=====
Crystal structure (calculated, machine-learned potential, ±0.05 eV/atom)

### Pd3Si
Space group Pnma (No. 62), 16 atoms in the conventional cell
Cell: a = 5.694 Å, b = 7.526 Å, c = 5.270 Å
Si ×4; neighbours 9 Pd at 2.34–3.05 Å
Pd ×8; neighbours 3 Si at 2.34–2.56 Å, 10 Pd at 2.77–3.00 Å
Pd ×4; neighbours 3 Si at 2.34–3.05 Å, 10 Pd at 2.77–3.27 Å
Volume 56.5 Å³ per formula unit, formation energy -0.617 eV/atom

---

ZPd2Si2 (I4/mmm), Z = Dy, Ho, Er, Tm, Yb and Lu

| compound | a (Å) | c (Å) | Z–Si distance (Å) | formation energy from the elements (eV/atom) |
| --- | --- | --- | --- | --- |
| DyPd2Si2 | 4.099 | 9.902 | 3.12 | -0.977 |
| HoPd2Si2 | 4.087 | 9.909 | 3.11 | -0.971 |
| ErPd2Si2 | 4.076 | 9.913 | 3.10 | -0.964 |
| TmPd2Si2 | 4.073 | 9.900 | 3.10 | -0.947 |
| YbPd2Si2 | 4.110 | 9.862 | 3.13 | -0.832 |
| LuPd2Si2 | 4.052 | 9.904 | 3.08 | -0.918 |

---

Pd3Sn polymorphs (±0.6 kcal/mol)

a) R-3m, 65.5 Å³ per formula unit, relative energy 39.5 kcal/mol
   Sn: 6 Pd at 2.68 Å, 6 Sn at 3.01 Å
   Pd: 3 Sn at 2.68 Å, 9 Pd at 2.75–3.01 Å
   Pd: 12 Pd at 2.75–3.01 Å
b) Pm-3m, 62.1 Å³ per formula unit, relative energy 0.0 kcal/mol
   Sn: 12 Pd at 2.80 Å
   Pd: 4 Sn at 2.80 Å, 8 Pd at 2.80 Å

---

Pd2CuSn polymorphs (±3 kJ/mol)

A) Pmmm, 60.0 Å³ per formula unit, relative energy 23.6 kJ/mol; a = 3.884 Å, b = 11.991 Å, c = 15.463 Å
   Cu: 6 to 8 Pd at 2.66–2.81 Å, 4 Sn at 2.73–2.83 Å, 0 to 2 Cu at 2.74 Å
   Sn: 4 to 9 Pd at 2.65–2.86 Å, 3 to 8 Cu at 2.73–2.83 Å
   Pd: 3 to 4 Cu at 2.66–2.81 Å, 4 Sn at 2.65–2.86 Å, 4 to 5 Pd at 2.75–2.85 Å

B) Pmma, 60.0 Å³ per formula unit, relative energy 28.8 kJ/mol; a = 7.864 Å, b = 3.885 Å, c = 7.860 Å
   Cu: 6 Pd at 2.68–2.79 Å, 2 Cu at 2.76 Å, 4 Sn at 2.76–2.80 Å
   Sn: 6 to 10 Pd at 2.71–2.84 Å, 2 to 6 Cu at 2.76–2.80 Å
   Pd: 2 to 4 Cu at 2.68–2.79 Å, 4 Sn at 2.71–2.84 Å, 4 to 6 Pd at 2.79–2.88 Å

C) Fm-3m, 59.9 Å³ per formula unit, relative energy 0.0 kJ/mol; a = 6.212 Å
   Cu: 8 Pd at 2.69 Å, 6 Sn at 3.11 Å
   Sn: 8 Pd at 2.69 Å, 6 Cu at 3.11 Å
   Pd: 4 Sn at 2.69 Å, 4 Cu at 2.69 Å, 6 Pd at 3.11 Å


## Bond lengths by coordination number (calculated)

bond,neighbours,"average length, median (Å)","average length, middle 80% (Å)",crystals,example
Co–S,6,2.33,2.25–2.51,114,MgCo2Ni4S8
Rh–S,6,2.36,2.34–2.40,24,Rh17S15
Ir–S,6,2.39,2.35–2.41,13,Ir3S8

---

| bond | neighbours | average length, median (Å) | average length, middle 80% (Å) | crystals | example |
| --- | --- | --- | --- | --- | --- |
| Co–Se | 6 | 2.45 | 2.41–2.56 | 41 | Co9Se8 |
| Rh–Se | 6 | 2.49 | 2.47–2.53 | 18 | FeRh2Se4 |
| Ir–Se | 6 | 2.51 | 2.47–2.53 | 12 | IrNb3Se8 |

---

bond: Co–Te, Rh–Te, Ir–Te
neighbours: 6, 6, 6
average length, median (Å): 2.54, 2.65, 2.66
average length, middle 80% (Å): 2.54–2.59, 2.63–2.67, 2.64–2.67
crystals: 7, 9, 11
example: CoNiTe4, Rh7Te10, IrTe6Cl3

---

bond  neighbours  average length, median (Å)  average length, middle 80% (Å)  crystals  example
Co–N  6           1.96                        1.94–2.13                       80        Co2Pt3H36N12Cl12
Rh–N  6           2.05                        2.04–2.12                       15        Rh2C3N6
Ir–N  6           2.06                        2.02–2.12                       7         CaIrN2

---

bond: Co(IV)–N, Rh(IV)–N, Ir(IV)–N
neighbours: 4, 4, 4
average length, median (Å): 1.82, 1.98, 1.98
average length, middle 80% (Å): 1.78–1.95, 1.92–1.99, 1.95–1.99
crystals: 8, 4, 10
example: MgCoN2, Ca7RhN6, Sr4IrN4

---
=====

How many lines further up contain "Fm-3m"?

1